PhobiaOne, on 14 December 2013 - 06:22 AM, said:
He isn't the only one that needs to be fired, but starting with him would be a great start! Art team is WONDERFUL. Rest of the team...Meh. Marketing team should be shot.
Bit harsh to say that..I mean for starters, do you know the circumstance of the pricing decision? Do you know for a fact it was Paul who made it, and not something decided by upper management and he was tasked with publishing it?
Secondly "meh" at the coders? Do you know what schedule they have on their hands in order to accommodate changes, demanded by the publisher? I've been in a publisher role before in the game industry, and I know that we (publishers) tend to change our minds a lot about things, especially if we get a "cool" idea about what the game should and should not be doing (believe you me, publishers
Next comes a data listing. The text continues afterwards.
~~~
# Coordination of Ru by F alone, 53 crystal sites (calculated, from a machine-learned potential)

| neighbours | share |
| --- | --- |
| 6 | 96% |
| other | 4% |

* * *

Mixtures of solids and their lowest-energy products at 0 K (computed, from a machine-learned potential)

ScF3 + CrF3: no products of lower energy found
P3N5 + LuN: no products of lower energy found
7 Ga2O3 + 21 Ba ⟶ 3 BaGa4 + 14 BaO + Ba4Ga2O7   -4300 ± 80 kJ/mol
YbF3 + NbF5: no products of lower energy found
~~~
(end of the data)
can (not "will") get notoriously giddy about throwing in their random ideas that sound awesome to them at the time - in the most classic case of "ooooh I just saw this cool idea that another game had, we should do the same!
[calculated results, not part of this text]
~~~
## Crystal structures (calculated, machine-learned potential, ±0.05 eV per atom)

Ni9B2Si4
Space group I-42m (No. 121), 30 atoms in the conventional cell
Cell: a = 8.576 Å, c = 4.187 Å
Si ×8 at 0.8449 0.1551 0.7905; neighbours 9 Ni at 2.24–2.63 Å
Ni ×16 at 0.9208 0.7050 0.7476; neighbours 2 B at 2.15 Å, 4 Si at 2.32–2.63 Å, 8 Ni at 2.48–2.82 Å
Ni ×2 at 0.0000 0.0000 0.5000; neighbours 4 Si at 2.24 Å, 8 Ni at 2.82 Å
B ×4 at 0.5000 0.0000 0.0000; neighbours 8 Ni at 2.15 Å
Volume 154.0 Å³ per formula unit, formation energy -6.68 eV per formula unit

---

Sm3Ni13B2
Space group P6/mmm (No. 191), 18 atoms in the conventional cell
Cell: a = 4.968 Å, c = 10.884 Å
Sm ×1 at 0.0000 0.0000 0.0000; neighbours 6 B at 2.87 Å, 12 Ni at 2.88 Å, 2 Sm at 3.58 Å
Sm ×2 at 0.0000 0.0000 0.6712; neighbours 18 Ni at 2.87–3.27 Å, 2 Sm at 3.58–3.73 Å
Ni ×3 at 0.5000 0.5000 0.5000; neighbours 8 Ni at 2.44–2.48 Å, 4 Sm at 3.11 Å
Ni ×4 at 0.6667 0.3333 0.6814; neighbours 9 Ni at 2.44–2.87 Å, 3 Sm at 2.87 Å
Ni ×6 at 0.5000 0.5000 0.8669; neighbours 2 B at 2.04 Å, 7 Ni at 2.48–2.90 Å, 4 Sm at 2.88–3.27 Å
B ×2 at 0.6667 0.3333 0.0000; neighbours 6 Ni at 2.04 Å, 3 Sm at 2.87 Å
Volume 232.6 Å³ per formula unit, formation energy -7.07 eV per formula unit
Same arrangement of atoms: Y3Co13B2, Ho3Ni13B2, Dy3Ni13B2, Tb3Ni13B2

---

Sm3Ni7B2
Space group P6_3/mmc (No. 194), 24 atoms in the conventional cell
Cell: a = 5.112 Å, c = 14.340 Å
Sm ×2 at 0.6667 0.3333 0.2500; neighbours 12 Ni at 2.93 Å, 6 B at 2.95 Å, 2 Sm at 3.13 Å
Sm ×4 at 0.6667 0.3333 0.0319; neighbours 12 Ni at 2.99–3.07 Å, 4 Sm at 3.09–3.13 Å
Ni ×2 at 0.0000 0.0000 0.5000; neighbours 6 Ni at 2.61 Å, 6 Sm at 2.99 Å
Ni ×12 at 0.3306 0.1653 0.6505; neighbours 2 B at 2.04–2.06 Å, 6 Ni at 2.53–2.85 Å, 5 Sm at 2.93–3.07 Å
B ×2 at 0.6667 0.3333 0.7500; neighbours 6 Ni at 2.06 Å, 3 Sm at 2.95 Å
B ×2 at 0.0000 0.0000 0.7500; neighbours 6 Ni at 2.04 Å, 3 Sm at 2.95 Å
Volume 162.3 Å³ per formula unit, formation energy -5.41 eV per formula unit
Same arrangement of atoms: Y3Ni7B2, Tb3Ni7B2, Gd3Ni7B2, Ho3Ni7B2
~~~
(end of the data)
") ..this really messes up any prior planning the developers themselves had, and any planning they previously had from us.
Meetings are had where hands are thrown into the air and genuine looks of incomprehension, grumblings are done in the corners, and rant-filled smoke breaks are had all around - but you move on and try to make ends meet. After all, the publisher is paying your salary for the most part.
(simulation data from elsewhere)
'''
Crystal structures (computed, ±0.07 eV/atom)

CoTi2Se4
Space group C2/m (No. 12), 14 atoms in the conventional cell
Cell: a = 13.216 Å, b = 3.562 Å, c = 6.168 Å, β = 117.41 °
Ti ×4 at 0.2484 0.5000 0.7315
Co ×2 at 0.0000 0.0000 0.0000
Se ×4 at 0.3857 0.5000 0.5492
Se ×4 at 0.1235 0.5000 0.9569
Volume 128.9 Å³ per formula unit, formation energy -1.080 eV/atom

VC6O6
Space group P2_1/c (No. 14), 52 atoms in the conventional cell
Cell: a = 6.304 Å, b = 11.619 Å, c = 12.344 Å, β = 118.57 °
V ×4 at 0.3097 0.8727 0.2544
C ×4 at 0.5852 0.7813 0.2621
C ×4 at 0.0314 0.9631 0.2452
C ×4 at 0.2986 0.9805 0.1250
C ×4 at 0.5601 0.5216 0.8769
C ×4 at 0.0570 0.7674 0.1306
C ×4 at 0.3215 0.7324 0.8865
O ×4 at 0.7439 0.7294 0.2673
O ×4 at 0.8697 0.0136 0.2379
O ×4 at 0.2915 0.0434 0.0523
O ×4 at 0.7028 0.4609 0.9465
O ×4 at 0.9111 0.7086 0.0605
O ×4 at 0.3290 0.7916 0.9619
Volume 198.5 Å³ per formula unit, formation energy -0.745 eV/atom

MoW3Se2S6
Space group P3m1 (No. 156), 12 atoms in the conventional cell
Cell: a = 3.181 Å, c = 33.861 Å
Mo ×1 at 0.0000 0.0000 0.2803
W ×1 at 0.6667 0.3333 0.0993
W ×1 at 0.6667 0.3333 0.4676
W ×1 at 0.0000 0.0000 0.6557
Se ×1 at 0.0000 0.0000 0.4172
Se ×1 at 0.0000 0.0000 0.5180
S ×1 at 0.6667 0.3333 0.3262
S ×1 at 0.6667 0.3333 0.7017
S ×1 at 0.0000 0.0000 0.0533
S ×1 at 0.0000 0.0000 0.1453
S ×1 at 0.6667 0.3333 0.2345
S ×1 at 0.6667 0.3333 0.6096
Volume 296.6 Å³ per formula unit, formation energy -0.819 eV/atom

DyRhB4
Space group Pbam (No. 55), 24 atoms in the conventional cell
Cell: a = 5.941 Å, b = 11.519 Å, c = 3.524 Å
Dy ×4 at 0.3694 0.1491 0.5000
B ×4 at 0.1127 0.0469 0.0000
B ×4 at 0.1359 0.4687 0.0000
B ×4 at 0.0231 0.1921 0.0000
B ×4 at 0.2093 0.3136 0.0000
Rh ×4 at 0.3587 0.4060 0.5000
Volume 60.3 Å³ per formula unit, formation energy -0.656 eV/atom

Na3H4B5O11
Space group Pbca (No. 61), 184 atoms in the conventional cell
Cell: a = 8.744 Å, b = 18.147 Å, c = 10.841 Å
Na ×8 at 0.9317 0.9334 0.6066
Na ×8 at 0.9129 0.7589 0.5765
Na ×8 at 0.6243 0.0416 0.5988
B ×8 at 0.6719 0.8170 0.7180
B ×8 at 0.4084 0.8428 0.6520
B ×8 at 0.6212 0.8637 0.5001
B ×8 at 0.7094 0.8161 0.2966
B ×8 at 0.7491 0.9477 0.3448
H ×8 at 0.7428 0.0531 0.2892
H ×8 at 0.9696 0.9288 0.3895
H ×8 at 0.1472 0.8437 0.5429
H ×8 at 0.1181 0.8168 0.4101
O ×8 at 0.7538 0.8467 0.8267
O ×8 at 0.5074 0.8274 0.7459
O ×8 at 0.7079 0.7372 0.7058
O ×8 at 0.7182 0.8547 0.6078
O ×8 at 0.4554 0.8554 0.5343
O ×8 at 0.6506 0.8029 0.4105
O ×8 at 0.6366 0.9353 0.4419
O ×8 at 0.7701 0.8825 0.2650
O ×8 at 0.7011 0.0069 0.2606
O ×8 at 0.8986 0.9692 0.3977
O ×8 at 0.0718 0.8460 0.4758
Volume 215.0 Å³ per formula unit, formation energy -2.260 eV/atom

Tl2Fe2S3O12
Space group P2_13 (No. 198), 76 atoms in the conventional cell
Cell: a = 10.045 Å
Tl ×4 at 0.5505 0.5505 0.5505
Tl ×4 at 0.3195 0.3195 0.3195
Fe ×4 at 0.8353 0.8353 0.8353
Fe ×4 at 0.0961 0.0961 0.0961
S ×12 at 0.5190 0.7165 0.8761
O ×12 at 0.5033 0.5772 0.8315
O ×12 at 0.7606 0.0005 0.9426
O ×12 at 0.5354 0.3048 0.7268
O ×12 at 0.6592 0.7462 0.9028
Volume 253.4 Å³ per formula unit, formation energy -1.552 eV/atom

N5I
Space group P-1 (No. 2), 12 atoms in the conventional cell
Cell: a = 4.124 Å, b = 8.109 Å, c = 8.115 Å, α = 83.83 °, β = 87.03 °, γ = 80.98 °
I ×2 at 0.2326 0.3825 0.7603
N ×2 at 0.5109 0.3175 0.2659
N ×2 at 0.9031 0.0106 0.4543
N ×2 at 0.3868 0.2329 0.1947
N ×2 at 0.0237 0.0521 0.9542
N ×2 at 0.6425 0.3956 0.3595
Volume 133.2 Å³ per formula unit, formation energy 0.645 eV/atom

URhAl
'''
Back to the page.
In the case of the publisher I worked for, it brought a situation from bad to worse, and so the game never made it past open beta unfortunately - and I'd say that half the fault (at least!) was ours.
I'm not saying you should excuse everything, but I do know from first hand experience that the developers tend to do the best they can, with what they have, and despite what you see, they tend to be very talented and passionate people with a dream and care for their game, often rivalling even the most veteran player of their game..many hours of sleep are lost, weekends are lost, vacations are postponed, sanities are tested and so on. I don't mean to make this sound like "oh boo hoo, the devs have it so hard! how dare you!" sort of speech..but really, I'd wager, with a semi-degree of certainty, that things are a lot more complicated than you think.
Having said that, I still agree that the prices are too high
EDIT: Just to make it
totally clear, I am not in any way affiliated with MWO Devs or Publishing, my experience in the game industry is from somewhere else.
Edited by DrHat, 14 December 2013 - 06:45 AM.